**Exercise**
Write out the line further down that has "2.843 Å,".

**Given**
=====
Relaxed crystal structures (computed, ±5 kJ/mol per atom)

### MgAuN
Space group Pnma (No. 62), 12 atoms in the conventional cell
Cell: a = 9.528 Å, b = 3.200 Å, c = 5.387 Å
Mg ×4 at 0.1653 0.7500 0.8728; neighbours 3 N at 2.09–2.11 Å
Au ×4 at 0.0635 0.7500 0.3511; neighbours 2 N at 2.21 Å
N ×4 at 0.3365 0.7500 0.6288; neighbours 3 Mg at 2.09–2.11 Å, 2 Au at 2.21 Å
Volume 41.1 Å³ per formula unit, formation energy 5 kJ/mol

### AgMgPdO2
Space group Pmmm (No. 47), 5 atoms in the conventional cell
Cell: a = 2.843 Å, b = 5.433 Å, c = 5.646 Å
Mg ×1 at 0.5000 0.0000 0.0000; neighbours 4 O at 1.98 Å
Ag ×1 at 0.0000 0.5000 0.0000; neighbours 2 Ag at 2.84 Å
Pd ×1 at 0.5000 0.0000 0.5000; neighbours 4 O at 2.02 Å
O ×2 at 0.0000 0.0000 0.7552; neighbours 2 Mg at 1.98 Å, 2 Pd at 2.02 Å
Volume 87.2 Å³ per formula unit, formation energy -406 kJ/mol
=====

**Solution**
Cell: a = 2.843 Å, b = 5.433 Å, c = 5.646 Å